The SCBP doula program

The word Doula refers to a supportive companion (not a friend or loved one) experienced in attending childbirth and trained to provide continuous emotional and physical support during labour. Evidence suggests that doula support can have enormous benefits for the pregnant person, newborn, and family. There have been many studies and several randomized trials confirming the benefits of the presence of a doula. People randomized to receive doula support also reported higher self-esteem and stronger feelings of attachment to their newborn six weeks after birth than people who did not receive doula support.

  • Emotional support: Encouragement and reassurance throughout the labour and birth
  • Physical support: Massage, warm compresss, and other comfort measures. It can also include non-pharmaceutical forms of pain management such as position changes, relaxation exercises, massage, breathing techniques and the use of a TENS (Transcutaneous Electrical Nerve Stimulation) unit
  • Informational support: Assisting a pregnant person in understanding their options during labour and providing language translation when necessary. The doula does not offer medical advice
  • Partner support: Role modeling and providing reassurance and encouragement for partner or support people. The doula allows partner or support people to participate in the labour and birth at their own comfort level

The type of support provided by the doula is based on individual preferences and is usually discussed with the pregnant person and partner prenatally. An important element of the doula’s role is the continuity of care that they provide by remaining with the pregnant person throughout their labour and birth.

Training: All doulas on the SCBP Team have attended an Approved Birth Doula Training and completed our SCBP doula orientation. Upon joining our team, doulas are required to sign a standard of practice form and a confidentiality agreement. New team members undergo a program-specific orientation to SCBP collaborative practice and receive in person mentorship from senior team members.

What to Expect: Around the 32nd week of your pregnancy you will be given a doula preference form to fill out. The director of the doula program looks at a variety of factors when assigning your doula to you.

Language preference: If you speak a language other than English at home or would appreciate a doula who is culturally sensitive to your individual needs, the doula coordinator will take this into consideration.

Preferences: If you have any preferences or considerations just as the doulas background, age or if you would like your doula to be of a similar faith, please note that on your form. Your doula will never bring their beliefs or faith into your experience; their goal is to support you with your wishes.

When will you meet your doula and what to expect: Your assigned doula will contact you via the number provided on your preference form around 35th weeks of your pregnancy. At that time a prenatal visit will be arranged.

  • You will have one virtual prenatal visit with your doula.
  • Your doula will be on call for you 24/7
  • Notify your doula when labour begins and do not go to the hospital before alerting your doula and the emergency line.
  • Will offer you and your support person guidance via telephone when your labour starts to get progressive.
  • Your doula will join you in labour when you are getting admitted to the hospital.
  • Once at the hospital, the doula will stay with you continuously until your baby is born, and then usually an hour or so after the birth.
  • You can expect one virtual postpartum visit from your doula within two weeks of being home.

Back up: The doulas on the team back each other up; if it happens your doula needs a backup (for a variety of reasons) they will brief the back up regarding your personal wishes. Statistically you will have the doula you met prenatally the majority of the time.

Doula Fee

Over the past many years, we’ve been fortunate to receive longstanding funding from BC Women’s Hospital, which has greatly helped subsidize our doula program. As of January 1st, 2024 this funding has come to an end. We extend our heartfelt gratitude to BC Women’s Hospital for their unwavering support over many years.

Due to this change, we are transitioning from a donation-based model to a fee-based structure for our doula services.

This doesn’t mean an end to subsidies for South’s doula program. Our Charitable Foundation – Vancouver Community Birth Foundation – will continue to support eligible families in care with us by offering full support for doula services, or an opportunity to request partial subsidy based on access to resources.

Since our inception, our commitment has been to ensure that every family in our care desiring the assistance of a doula receives it. Private doula services in the Vancouver area typically come with fees ranging from $1,500 to $2,000+, placing them financially out of reach for many families under our care. At SCBP, we strongly believe that all families should have access to this invaluable support.

In creating our new fee-based structure, we’ve drawn inspiration from some of our favorite sliding scale models to help families adjust payments based on their access to resources. Families with EDDs of March 1st onwards will be asked to register for the doula program, declare their family category, and specify the fee they will be paying. This adjustment is designed to ensure that families who seek the support of a doula can access it in a way that aligns with their access to resources. Families in care with us can continue to access our doula program but at a much lower rate than hiring a doula privately in Vancouver.

If you feel inspired and have the capacity to donate to help a family at SCBP with less access to resources benefit from doula care, please visit Vancouver Community Birth Foundation through the SCBP website:

Increasing our new fee-based structure, we’ve drawn inspiration from some of our favorite sliding scale models to help families adjust payments based on their access to resources. **PLEASE BE SURE WE HAVE RECEIVED YOUR PAYMENT BY 33 WEEKS OF YOUR PREGNANCY**

FEE $1000 - $750

  • Own your home, rent higher end property, or have investments.
  • Have retirement accounts or inherited money.
  • Travel for recreation.
  • Have access to family resources in times of need.
  • Have a relatively high degree of earning power due to education level, gender & racial privilege, class background, etc.
  • Are employed or don’t need to be employed.
  • Have access to financial savings.
  • Can afford an annual vacation.
  • Have expendable income.


  • Have some expendable income.
  • May have access to savings.
  • Take a vacation every year or every few years without financial burden.
  • May occasionally stress about needs but regularly meet them.
  • Have some debt but it does not interfere with attainment of basic needs.
  • Have some financial burden due to caring for relatives.

The SCBP doula team
A diverse and dedicated group passionate about supporting birthing people through labour
Learn More

SCBP doula training

SCBP doulas have attended DONA International (Doulas of North America) approved birth training taught by our doula program coordinator, Jalana Grant. DONA is recognized internationally as the oldest and largest doula association whose founders are responsible for the first doula studies. Information about doulas and the results of the studies can be found in the DONA Birth Doula Position Paper. Information about locating DONA Approved Birth Doula Training is available on the DONA website.

The SCBP doula coordinator

Jalana Grant (she/her) has been with the program since its inception. Jalana has been involved with doula work in one way or another since 1983 when she attended her first birth. She is a Certified Doula with DONA International as well as a DONA Approved Birth Doula Trainer. Jalana was one of the first to receive the Advanced Doula Designation awarded to doulas who have made a major contribution to the promotion and advancement of the mission and purpose of DONA International, the doula profession and in the maternal-child field.She has trained doulas through DONA International and through the Provincial Aboriginal Doula Training Program. Jalana was a founding member of the Provincial doula association, Doula Services Association (DSA) and represented Western Canada on the DONA International Board of Directors for 9 years. She is also a Lamaze Certified Childbirth Educator and taught prenatal classes in the Vancouver area since 1989. In addition to her role as a Doula Coordinator, Jalana also co-facilitates the SCBP Connecting Pregnancy groups.

Request.
One line further down contains "shape: 3.330". Quote it in full.

Material.
=====
Computed positions (Å) and forces (eV/Å, ±0.009), a distorted molecule. Atoms in the order of the SMILES, hydrogens last

# CO[C@@H](C#N)C[N+](=O)[O-]

Energy above the relaxed shape: 3.330 eV

atom x y z Fx Fy Fz
C1 -1.081 -1.158 1.477 -0.761 3.744 2.881
O2 -0.077 -0.133 0.913 -3.379 -0.301 5.742
C3 -0.271 -0.018 -0.359 2.349 -3.946 -5.029
C4 -1.533 0.137 -1.029 -5.498 3.342 -3.048
N5 -2.454 0.550 -1.713 4.059 -2.290 3.131
C6 0.686 1.019 -0.846 1.737 0.998 -4.567
N7 2.033 0.690 -0.416 4.286 -0.322 4.740
O8 2.354 -0.530 -0.446 -0.213 3.158 -0.406
O9 2.792 1.644 0.306 -3.422 -3.786 -3.605
H10 -0.552 -1.973 1.267 1.558 -3.932 -0.734
H11 -2.117 -1.188 1.007 1.494 0.642 0.520
H12 -1.119 -1.054 2.688 0.027 0.155 -3.241
H13 0.085 -1.090 -0.790 -0.495 1.992 -0.050
H14 0.494 1.978 -0.447 -0.415 1.012 0.303
H15 0.892 1.130 -2.090 -1.327 -0.463 3.361
=====

Reply.
Energy above the relaxed shape: 3.330 eV